~~~
Relaxed crystal structure (computed, from a machine-learned potential, ±0.03 eV/atom)

CsSO4
Space group P-1 (No. 2), 12 atoms in the conventional cell
Cell: a = 5.560 Å, b = 5.581 Å, c = 7.494 Å, α = 71.55 °, β = 74.59 °, γ = 86.90 °
Cs ×2 at 0.6219 0.3166 0.7770; neighbours 12 O at 3.08–3.82 Å
S ×2 at 0.9053 0.2171 0.2627; neighbours 4 O at 1.44–1.66 Å
O ×2 at 0.1523 0.2330 0.1346; neighbours 1 S at 1.44 Å, 3 Cs at 3.14–3.19 Å
O ×2 at 0.7085 0.1316 0.2039; neighbours 1 S at 1.44 Å, 3 Cs at 3.13–3.52 Å
O ×2 at 0.9040 0.9705 0.4575; neighbours 1 O at 1.48 Å, 1 S at 1.66 Å, 3 Cs at 3.39–3.82 Å
O ×2 at 0.1524 0.5705 0.6645; neighbours 1 S at 1.44 Å, 3 Cs at 3.08–3.13 Å
Volume 106.3 Å³ per formula unit, formation energy -1.695 eV/atom

---

Relaxed crystal structures

### Cs4V2S4O3
Space group Pnma (No. 62), 52 atoms in the conventional cell
Cell: a = 13.219 Å, b = 8.722 Å, c = 12.157 Å
Cs ×4 at 0.9413 0.7500 0.6421; neighbours 2 O at 3.05 Å, 6 S at 3.49–3.59 Å
Cs ×4 at 0.0869 0.7500 0.3535; neighbours 3 O at 2.95–3.44 Å, 6 S at 3.54–3.72 Å
Cs ×4 at 0.1634 0.7500 0.9974; neighbours 3 O at 3.26–3.68 Å, 6 S at 3.43–3.80 Å
Cs ×4 at 0.3373 0.7500 0.5625; neighbours 3 O at 3.43–3.66 Å, 6 S at 3.49–3.76 Å
V ×8 at 0.6660 0.4471 0.7510; neighbours 2 O at 1.64–1.81 Å, 2 S at 2.16 Å
S ×8 at 0.8647 0.5068 0.4221; neighbours 1 V at 2.16 Å, 6 Cs at 3.49–3.72 Å
S ×8 at 0.5316 0.4849 0.6541; neighbours 1 V at 2.16 Å, 6 Cs at 3.43–3.80 Å
O ×4 at 0.7057 0.2500 0.7350; neighbours 2 V at 1.81 Å, 3 Cs at 2.95–3.68 Å
O ×8 at 0.2411 0.0558 0.2928; neighbours 1 V at 1.64 Å, 4 Cs at 3.05–3.44 Å
Volume 350.4 Å³ per formula unit, formation energy -1.805 eV/atom

---

### Cs3SbO4
Space group Pnma (No. 62), 32 atoms in the conventional cell
Cell: a = 12.764 Å, b = 9.130 Å, c = 6.784 Å
Cs ×8 at 0.3530 0.0060 0.2018; neighbours 8 O at 2.97–4.06 Å
Cs ×4 at 0.4245 0.2500 0.6501; neighbours 6 O at 2.85–3.38 Å
Sb ×4 at 0.3880 0.7500 0.7748; neighbours 4 O at 1.88 Å
O ×4 at 0.2669 0.7500 0.9334; neighbours 1 Sb at 1.88 Å, 5 Cs at 2.85–3.16 Å
O ×4 at 0.5057 0.7500 0.9424; neighbours 1 Sb at 1.88 Å, 5 Cs at 2.90–3.52 Å
O ×8 at 0.3888 0.5803 0.6185; neighbours 1 Sb at 1.88 Å, 6 Cs at 2.97–4.06 Å
Volume 197.6 Å³ per formula unit, formation energy -1.811 eV/atom

---

### Cs3SbO3
Space group P2_13 (No. 198), 28 atoms in the conventional cell
Cell: a = 9.068 Å
Cs ×4 at 0.2776 0.7224 0.2224; neighbours 6 O at 3.06–3.16 Å
Cs ×4 at 0.4804 0.9804 0.5196; neighbours 3 O at 2.86 Å
Cs ×4 at 0.7735 0.2265 0.7265; neighbours 6 O at 3.02–3.22 Å, 1 Sb at 3.62 Å
Sb ×4 at 0.5038 0.5038 0.5038; neighbours 3 O at 1.94 Å, 1 Cs at 3.62 Å
O ×12 at 0.4592 0.0058 0.2064; neighbours 1 Sb at 1.94 Å, 5 Cs at 2.86–3.22 Å
Volume 186.4 Å³ per formula unit, formation energy -1.724 eV/atom

---

### CsSi2SbO7
Space group Pna2_1 (No. 33), 132 atoms in the conventional cell
Cell: a = 20.891 Å, b = 13.535 Å, c = 7.117 Å
Cs ×4 at 0.6692 0.3435 0.2239; neighbours 14 O at 3.05–4.00 Å
Cs ×4 at 0.3368 0.3692 0.2101; neighbours 14 O at 2.98–3.91 Å
Cs ×4 at 0.9909 0.3563 0.2278; neighbours 14 O at 3.12–4.01 Å
Si ×4 at 0.7708 0.1397 0.6997; neighbours 4 O at 1.61 Å
Si ×4 at 0.5719 0.8832 0.2232; neighbours 4 O at 1.60–1.63 Å
Si ×4 at 0.0730 0.3486 0.7216; neighbours 4 O at 1.61–1.63 Å
Si ×4 at 0.9170 0.1542 0.7549; neighbours 4 O at 1.60–1.63 Å
Si ×4 at 0.7496 0.3620 0.6992; neighbours 4 O at 1.61 Å
Si ×4 at 0.0992 0.1266 0.7510; neighbours 4 O at 1.61 Å
Sb ×4 at 0.0005 0.9956 0.9975; neighbours 6 O at 1.93–1.98 Å
~~~

Write out the material further up again, unchanged.

Relaxed crystal structure (computed, from a machine-learned potential, ±0.03 eV/atom)

CsSO4
Space group P-1 (No. 2), 12 atoms in the conventional cell
Cell: a = 5.560 Å, b = 5.581 Å, c = 7.494 Å, α = 71.55 °, β = 74.59 °, γ = 86.90 °
Cs ×2 at 0.6219 0.3166 0.7770; neighbours 12 O at 3.08–3.82 Å
S ×2 at 0.9053 0.2171 0.2627; neighbours 4 O at 1.44–1.66 Å
O ×2 at 0.1523 0.2330 0.1346; neighbours 1 S at 1.44 Å, 3 Cs at 3.14–3.19 Å
O ×2 at 0.7085 0.1316 0.2039; neighbours 1 S at 1.44 Å, 3 Cs at 3.13–3.52 Å
O ×2 at 0.9040 0.9705 0.4575; neighbours 1 O at 1.48 Å, 1 S at 1.66 Å, 3 Cs at 3.39–3.82 Å
O ×2 at 0.1524 0.5705 0.6645; neighbours 1 S at 1.44 Å, 3 Cs at 3.08–3.13 Å
Volume 106.3 Å³ per formula unit, formation energy -1.695 eV/atom

---

Relaxed crystal structures

### Cs4V2S4O3
Space group Pnma (No. 62), 52 atoms in the conventional cell
Cell: a = 13.219 Å, b = 8.722 Å, c = 12.157 Å
Cs ×4 at 0.9413 0.7500 0.6421; neighbours 2 O at 3.05 Å, 6 S at 3.49–3.59 Å
Cs ×4 at 0.0869 0.7500 0.3535; neighbours 3 O at 2.95–3.44 Å, 6 S at 3.54–3.72 Å
Cs ×4 at 0.1634 0.7500 0.9974; neighbours 3 O at 3.26–3.68 Å, 6 S at 3.43–3.80 Å
Cs ×4 at 0.3373 0.7500 0.5625; neighbours 3 O at 3.43–3.66 Å, 6 S at 3.49–3.76 Å
V ×8 at 0.6660 0.4471 0.7510; neighbours 2 O at 1.64–1.81 Å, 2 S at 2.16 Å
S ×8 at 0.8647 0.5068 0.4221; neighbours 1 V at 2.16 Å, 6 Cs at 3.49–3.72 Å
S ×8 at 0.5316 0.4849 0.6541; neighbours 1 V at 2.16 Å, 6 Cs at 3.43–3.80 Å
O ×4 at 0.7057 0.2500 0.7350; neighbours 2 V at 1.81 Å, 3 Cs at 2.95–3.68 Å
O ×8 at 0.2411 0.0558 0.2928; neighbours 1 V at 1.64 Å, 4 Cs at 3.05–3.44 Å
Volume 350.4 Å³ per formula unit, formation energy -1.805 eV/atom

---

### Cs3SbO4
Space group Pnma (No. 62), 32 atoms in the conventional cell
Cell: a = 12.764 Å, b = 9.130 Å, c = 6.784 Å
Cs ×8 at 0.3530 0.0060 0.2018; neighbours 8 O at 2.97–4.06 Å
Cs ×4 at 0.4245 0.2500 0.6501; neighbours 6 O at 2.85–3.38 Å
Sb ×4 at 0.3880 0.7500 0.7748; neighbours 4 O at 1.88 Å
O ×4 at 0.2669 0.7500 0.9334; neighbours 1 Sb at 1.88 Å, 5 Cs at 2.85–3.16 Å
O ×4 at 0.5057 0.7500 0.9424; neighbours 1 Sb at 1.88 Å, 5 Cs at 2.90–3.52 Å
O ×8 at 0.3888 0.5803 0.6185; neighbours 1 Sb at 1.88 Å, 6 Cs at 2.97–4.06 Å
Volume 197.6 Å³ per formula unit, formation energy -1.811 eV/atom

---

### Cs3SbO3
Space group P2_13 (No. 198), 28 atoms in the conventional cell
Cell: a = 9.068 Å
Cs ×4 at 0.2776 0.7224 0.2224; neighbours 6 O at 3.06–3.16 Å
Cs ×4 at 0.4804 0.9804 0.5196; neighbours 3 O at 2.86 Å
Cs ×4 at 0.7735 0.2265 0.7265; neighbours 6 O at 3.02–3.22 Å, 1 Sb at 3.62 Å
Sb ×4 at 0.5038 0.5038 0.5038; neighbours 3 O at 1.94 Å, 1 Cs at 3.62 Å
O ×12 at 0.4592 0.0058 0.2064; neighbours 1 Sb at 1.94 Å, 5 Cs at 2.86–3.22 Å
Volume 186.4 Å³ per formula unit, formation energy -1.724 eV/atom

---

### CsSi2SbO7
Space group Pna2_1 (No. 33), 132 atoms in the conventional cell
Cell: a = 20.891 Å, b = 13.535 Å, c = 7.117 Å
Cs ×4 at 0.6692 0.3435 0.2239; neighbours 14 O at 3.05–4.00 Å
Cs ×4 at 0.3368 0.3692 0.2101; neighbours 14 O at 2.98–3.91 Å
Cs ×4 at 0.9909 0.3563 0.2278; neighbours 14 O at 3.12–4.01 Å
Si ×4 at 0.7708 0.1397 0.6997; neighbours 4 O at 1.61 Å
Si ×4 at 0.5719 0.8832 0.2232; neighbours 4 O at 1.60–1.63 Å
Si ×4 at 0.0730 0.3486 0.7216; neighbours 4 O at 1.61–1.63 Å
Si ×4 at 0.9170 0.1542 0.7549; neighbours 4 O at 1.60–1.63 Å
Si ×4 at 0.7496 0.3620 0.6992; neighbours 4 O at 1.61 Å
Si ×4 at 0.0992 0.1266 0.7510; neighbours 4 O at 1.61 Å
Sb ×4 at 0.0005 0.9956 0.9975; neighbours 6 O at 1.93–1.98 Å